Three words are all it takes to describe the Bejaia province: sea, mountains, and forests. This region in north-eastern Algeria is also known for its numerous small villages built on mountainous inland terrain. With the support of the European Union, the Association for Culture and Community Development (in French, the Association pour la culture et le développement communautaire, or ACDC) and its partner, the Tudert Association, launched a project designed to “increase the power of associations to manage their community involvement projects in accordance with their own associative projects”.
It didn’t take long for Lounis Benatsou, born in Tachouaft, to realise that his Master’s degree in economics would not be of very much use in his village. At age 30, he chose to become a beekeeper. He is part of “the young men and women who have decided to take charge of their own destiny” and to be “useful to the community”. He does not want to see his village, which numbers 800 inhabitants, as “isolated and closed-off”. “Tachouaft is located on the edge of a magnificent forest at an altitude of 600 metres. In addition to producing honey, inhabitants grow olives and figs.” As a member of the Ikhoulaf Association, Lounis firmly believes in promoting the development of his village. “We really have the power to create wealth and to improve the inhabitants’ living conditions.”
But Lounis Benatsou remains realistic: implementing sustainable development takes a certain expertise. With this in mind, he and his friends decided to sign Ikhoulaf up for the project “Promoting Guidance and Training to Get Local Economic Stakeholders Involved”. This project, created and coordinated by the Association for Culture and Community Development, with the help of European Union funding, aims to develop community leadership projects through “participative approaches” in the Bejaia province.
“Putting People Before Projects”
(simulation data from elsewhere)
Calculated positions (Å), relaxed molecules. Atoms in no particular order

| atom | x (Å) | y (Å) | z (Å) |
| --- | --- | --- | --- |
| H1 | -0.496 | -1.191 | -1.893 |
| C2 | -1.355 | 1.126 | 0.686 |
| H3 | -4.691 | 1.056 | 2.344 |
| C4 | 0.432 | -0.789 | -1.518 |
| C5 | 0.489 | -0.307 | -0.213 |
| H6 | -2.470 | -1.103 | 0.659 |
| O7 | -1.649 | -1.222 | 0.168 |
| H8 | 3.747 | 0.634 | -0.136 |
| H9 | -1.469 | 1.459 | -0.344 |
| H10 | 3.644 | -0.229 | -2.454 |
| H11 | -0.058 | -1.457 | 2.032 |
| C12 | -3.740 | 1.078 | 1.873 |
| C13 | 2.821 | 0.237 | -0.526 |
| H14 | 1.732 | 0.572 | 1.296 |
| C15 | -2.653 | 1.136 | 1.354 |
| C16 | 1.569 | -0.762 | -2.320 |
| H17 | -0.662 | 1.800 | 1.187 |
| O18 | -0.423 | -0.568 | 2.013 |
| H19 | 1.520 | -1.144 | -3.330 |
| C20 | 2.763 | -0.248 | -1.828 |
| C21 | 1.688 | 0.207 | 0.278 |
| C22 | -0.741 | -0.284 | 0.671 |

SMILES: C#CCC(O)(O)c1ccccc1

| atom | x (Å) | y (Å) | z (Å) |
| --- | --- | --- | --- |
| C1 | -3.121 | 0.844 | 0.052 |
| H2 | -1.455 | -1.073 | -2.679 |
| H3 | -3.827 | 1.571 | -0.323 |
| H4 | 1.926 | -2.868 | -3.812 |
| C5 | 0.605 | -1.046 | -2.229 |
| H6 | 2.058 | -0.592 | -4.515 |
| C7 | 0.311 | 1.319 | 0.297 |
| C8 | -0.193 | 0.023 | 0.370 |
| H9 | -0.089 | 2.003 | -0.439 |
| H10 | 2.924 | 2.273 | 3.106 |
| O11 | -2.204 | 0.554 | -0.905 |
| C12 | -1.241 | -0.455 | -0.598 |
| H13 | -0.050 | -1.852 | 1.400 |
| H14 | 1.690 | 2.754 | 1.094 |
| H15 | 2.944 | 0.773 | 3.817 |
| C16 | 1.338 | -0.429 | 2.190 |
| H17 | 1.333 | -0.836 | -1.450 |
| H18 | -2.503 | -0.345 | 1.707 |
| H19 | -0.012 | -1.801 | -4.763 |
| H20 | 1.736 | -1.117 | 2.924 |
| C21 | -3.211 | 0.352 | 1.288 |
| C22 | 1.836 | 0.872 | 2.120 |
| N23 | 2.883 | 1.280 | 2.950 |
| C24 | 0.331 | -0.840 | 1.326 |
| H25 | -1.772 | -1.308 | -0.158 |
| C26 | 1.310 | 1.742 | 1.161 |
| H27 | -4.027 | 0.688 | 1.907 |
| C28 | -0.689 | -0.883 | -1.933 |
| Si29 | 1.171 | -1.602 | -3.902 |

SMILES: C=CO[C@@H](/C=C/[SiH3])c1ccc(N)cc1

| atom | x (Å) | y (Å) | z (Å) |
| --- | --- | --- | --- |
| C1 | 1.643 | -0.480 | -2.581 |
| C2 | 0.122 | 0.050 | 0.087 |
| C3 | -1.545 | -0.109 | 3.499 |
| H4 | -1.030 | 1.378 | 1.281 |
| F5 | 2.712 | 0.281 | -2.940 |
| H6 | 0.143 | 0.914 | -3.290 |
| C7 | -0.535 | -0.365 | 2.474 |
| C8 | -0.188 | 0.649 | -1.240 |
| C9 | -0.916 | 0.299 | 1.157 |
| O10 | 1.129 | -0.588 | 0.317 |
| H11 | -0.428 | -1.439 | 2.340 |
| H12 | 1.914 | -1.084 | -1.726 |
| C13 | 0.468 | 0.422 | -2.382 |
| N14 | -2.362 | 0.109 | 4.287 |
| H15 | -1.881 | -0.066 | 0.798 |
| F16 | 1.367 | -1.296 | -3.636 |
| H17 | 0.427 | 0.007 | 2.820 |
| H18 | -1.041 | 1.317 | -1.265 |

SMILES: N#CCCC(=O)/C=C\C(F)F

| atom | x (Å) | y (Å) | z (Å) |
| --- | --- | --- | --- |
| C1 | -0.375 | -2.931 | -0.307 |
| H2 | -0.180 | 4.781 | -1.595 |
| H3 | -1.137 | 4.654 | -3.097 |
| O4 | 0.228 | 2.272 | -1.323 |
| H5 | -0.384 | 0.757 | 2.250 |
| H6 | 1.680 | 1.031 | 0.354 |
| C7 | 0.733 | -1.063 | 1.962 |
| C8 | 0.044 | 0.958 | -0.937 |
| C9 | 0.879 | 0.427 | -0.053 |
| H10 | 0.667 | -2.107 | 2.267 |
| C11 | -0.420 | -0.287 | 2.577 |
| C12 | -0.342 | 4.213 | -2.508 |
| H13 | -1.291 | -3.241 | -0.788 |
| H14 | 1.478 | -3.555 | 0.547 |
| H15 | 1.675 | -0.664 | 2.349 |
| O16 | -0.370 | -1.580 | -0.155 |
| O17 | -1.648 | 2.192 | -2.581 |
| O18 | -1.686 | -0.854 | 2.292 |
| C19 | 0.790 | -0.985 | 0.434 |
| H20 | -0.324 | -0.298 | 3.661 |
| H21 | -1.727 | -0.993 | 1.342 |
| C22 | -0.699 | 2.799 | -2.173 |
| H23 | 1.670 | -1.529 | 0.080 |
| H24 | -0.785 | 0.448 | -1.397 |
The project started with a series of training sessions. The first session took place from 3 October to 7 October 2017 in Tichy, a seaside town. Gathered in the youth centre, representatives from nearly a dozen village associations received training on the theme “associative projects and community involvement projects”. In charge of ACDC, Samyla Amirouche and her husband, Nazim Salhi, led the training session. “These young men and women have a lot of ideas. We just have to make sure they get the tools they need to carry out concrete projects. By the end of the first training cycle, they will be able to identify the challenges and possibilities involved. The focus is on people. That’s why we put people before projects,” Samyla said.
As part of this educational guidance and training, ACDC has given itself a year to train the members of these associations. At the same time, the participants will have to develop a micro-project between June and August 2018. Chanez Kournane, 29 years old, is a member of SID – an association for Sensitisation, Integration, and Development in Akbou – and already has an idea of the type of project she plans to launch with the other members. “SID’s actions are centred around supporting disabled persons. I myself am a caretaker and we plan to propose a project aiming to ensure better social integration for these people.” According to Chanez, some disabled persons in the region of Akbou never leave their houses. “For a variety of reasons, often related to family, they live as recluses, shuttered away in their homes. We want to purchase a vehicle to help them go shopping for groceries, or just go out, have hobbies, and study. We want to actively participate in their socialisation,” Chanez said.
Networking and Teaching
Molecules relaxed and distorted, computed positions (Å). Atoms in the order of the SMILES, hydrogens last

## CO/C(CP(C)C)=N\CCN

4.62 eV higher:
28
positions
C -0.15 3.01 0.22
O -0.10 1.91 -0.75
C 0.52 0.93 -0.30
C 0.68 0.69 1.21
P -0.85 0.17 2.12
C -0.18 -0.19 3.57
C -1.20 -1.50 1.43
N 0.76 -0.10 -1.08
C 0.34 0.05 -2.33
C 0.62 -1.16 -3.16
N -0.17 -2.29 -2.69
H -0.83 3.91 -0.42
H 0.73 3.46 0.47
H -0.93 2.75 0.98
H 1.08 1.58 1.73
H 1.40 -0.30 1.31
H 0.24 0.71 4.09
H 0.81 -0.86 3.44
H -0.78 -0.73 4.29
H -1.59 -1.46 0.39
H -2.08 -1.86 1.99
H -0.31 -1.99 1.46
H -0.78 0.34 -2.53
H 0.78 0.97 -3.02
H 0.25 -0.94 -4.26
H 1.78 -1.49 -3.26
H 0.05 -2.40 -1.52
H -0.12 -3.03 -3.16

Relaxed:
28
positions
C -0.29 3.09 0.17
O -0.12 2.00 -0.73
C 0.43 0.84 -0.28
C 0.68 0.65 1.18
P -0.88 0.21 2.09
C -0.11 -0.27 3.69
C -1.16 -1.46 1.38
N 0.68 -0.10 -1.09
C 0.34 0.10 -2.49
C 0.60 -1.19 -3.24
N -0.25 -2.25 -2.69
H -0.79 3.86 -0.40
H 0.68 3.46 0.51
H -0.91 2.82 1.02
H 1.09 1.55 1.65
H 1.40 -0.16 1.28
H 0.29 0.62 4.18
H 0.70 -0.99 3.55
H -0.86 -0.70 4.34
H -1.48 -1.37 0.35
H -1.96 -1.95 1.95
H -0.26 -2.07 1.42
H -0.71 0.38 -2.59
H 0.94 0.91 -2.92
H 0.34 -1.05 -4.29
H 1.67 -1.42 -3.19
H -0.01 -2.35 -1.71
H -0.05 -3.13 -3.13

## C#CC[C@H](Br)CCCF

0.15 eV higher:
19
positions
C -1.39 -1.73 2.56
C -1.65 -0.84 1.79
C -1.93 0.25 0.86
C -0.66 0.69 0.14
Br -1.10 2.28 -0.92
C -0.09 -0.39 -0.75
C 1.16 -0.01 -1.55
C 2.28 0.53 -0.69
F 2.60 -0.39 0.31
H -1.17 -2.52 3.24
H -2.67 -0.06 0.13
H -2.35 1.09 1.41
H 0.07 1.04 0.86
H -0.87 -0.73 -1.44
H 0.15 -1.24 -0.10
H 0.91 0.75 -2.29
H 1.51 -0.89 -2.09
H 2.03 1.39 -0.24
H 3.18 0.70 -1.28

Relaxed:
19
positions
C -1.39 -1.73 2.56
C -1.65 -0.84 1.79
C -1.93 0.25 0.86
C -0.66 0.69 0.14
Br -1.10 2.28 -0.92
C -0.09 -0.39 -0.75
C 1.16 -0.01 -1.55
C 2.28 0.53 -0.69
F 2.60 -0.39 0.31
H -1.17 -2.52 3.24
H -2.67 -0.06 0.13
H -2.35 1.09 1.41
H 0.07 1.04 0.86
H -0.87 -0.73 -1.44
H 0.15 -1.24 -0.10
H 0.91 0.75 -2.29
H 1.51 -0.89 -2.09
H 2.00 1.46 -0.20
H 3.18 0.70 -1.28

## CS[C@H](F)CCC(=O)O

3.01 eV higher:
18
positions
C -1.87 -1.88 -1.19
S -0.86 -0.52 -1.43
C -1.04 0.21 0.08
F -2.53 0.63 0.14
C -0.13 1.44 0.21
C 1.17 1.23 0.00
C 1.86 0.24 0.88
O 1.39 -0.28 1.93
O 3.21 -0.02 0.73
H -2.00 -2.67 -2.08
H -3.06 -1.70 -0.83
H -1.38 -2.55 -0.45
H -0.82 -0.62 0.92
H -0.51 2.15 -0.56
H -0.33 1.78 1.27
H 1.41 0.83 -1.13
H 1.89 2.12 -0.03
H 3.58 -0.53 1.40

Relaxed:
18
positions
C -1.91 -2.03 -1.17
S -0.96 -0.54 -1.52
C -1.08 0.23 0.10
F -2.39 0.63 0.34
C -0.20 1.46 0.19
C 1.28 1.20 -0.04
C 1.90 0.29 0.98
O 1.35 -0.18 1.94
O 3.20 0.04 0.69
H -1.90 -2.64 -2.07
H -2.94 -1.78 -0.92
H -1.45 -2.59 -0.36
H -0.83 -0.51 0.86
H -0.55 2.18 -0.54
H -0.35 1.88 1.18
H 1.47 0.77 -1.03
H 1.84 2.14 -0.01
H 3.52 -0.54 1.39

## O=CN(COC(F)(F)F)CB(O)O

2.79 eV higher:
20
positions
O -2.54 -0.99 -1.15
C -2.22 -0.22 -0.24
N -1.03 0.44 -0.36
C -0.30 1.26 0.56
O 0.34 0.34 1.51
C 1.30 0.99 2.13
F 2.24 1.50 1.33
F 0.76 2.10 2.92
F 1.89 0.23 2.99
C -0.20 0.12 -1.53
B 0.41 -1.45 -1.33
O 0.63 -2.17 -0.21
O 0.71 -2.12 -2.50
H -2.70 0.10 0.64
H -1.21 1.52 1.25
H 0.20 1.99 0.24
H -0.74 0.06 -2.38
H 0.69 0.71 -1.64
H 0.41 -1.60 0.64
H 1.30 -3.04 -2.42

Relaxed:
20
positions
O -2.60 -1.02 -1.09
C -2.18 -0.20 -0.31
N -0.97 0.43 -0.44
C -0.48 1.21 0.61
O 0.36 0.37 1.47
C 1.31 1.02 2.16
F 2.23 1.58 1.36
F 0.80 2.00 2.90
F 1.92 0.16 2.95
C -0.10 0.01 -1.54
B 0.46 -1.47 -1.41
O 0.66 -2.09 -0.22
O 0.81 -2.09 -2.56
H -2.75 0.14 0.57
H -1.29 1.59 1.22
H 0.14 2.03 0.24
(end of the data)
To further their project, Samyla and Nazim can rely on their nearly twenty years of expertise in managing associative activities throughout Algeria. “ACDC was created in Algiers in 1999. Our goal was to offer guidance to associations and to create ties between them. In 2004, we launched the website (“we are here”), which has allowed Algerian associations, some of which were isolated, to access reliable and up-to-date information.” ACDC then decided to pursue its objectives in Beni Abbes, located 1,200 kilometres southwest of Algiers in the Bechar province. Samyla and Nazim founded Souk Ennachtine, an inter-association centre that aims to ensure that local community associations continue to flourish and to broaden its role in the development of the Saoura region. Since its creation, the Association for Culture and Community Development has received European Union funding on five separate occasions. “Throughout all these years, the EU has been our main financial contributor. Its participation has been essential for us to carry out our projects,” Samyla acknowledged. All of this experience in project building is something Samyla and Nazim would also like to pass on. This is precisely the case for the current project in the villages of the Bejaia province. The Tudert Association in the village of Chellata, whose activities aim to encourage mutual assistance between local villages, was selected as a local partner.
From Chellata to Toudja, Sedouk, Tudert, Seddouk, and Tachouaft, young members of village associations in the Bejaia province know that they can rely on the extremely rich values and heritage that characterise the Kabylie region. “Money is not the only path to success. Above all, success is about willpower and knowledge,” said Louis Benatsou, the beekeeper from Tachouaft.